Drawing and writing

____________
Mixtures of solids and their lowest-energy products at 0 K (calculated, from a machine-learned potential)

24 GeS + 16 Ir → 3 Ir4Ge5 + 9 GeS2 + 2 Ir2S3   -1043 ± 130 kJ/mol
PbS2 + Mo → Pb + MoS2   -189 ± 13 kJ/mol
3 ReS2 + 4 Y → 3 Re + 2 Y2S3   -1818 ± 40 kJ/mol
____________

Because of the high heat lately, I admit that once the afternoon comes, I am inside my house with the air conditioning on! That's okay, though, because I can always find something to keep me busy! There is so much that I want to do to prepare for the beginning of school and my brain is already preparing the layout of my classroom. I just received my copy of "In Pictures and In Words" by Katie Wood Ray and my mind is going crazy with new ideas! AND if you have been reading my blog for awhile, you know that I am a firm believer in creating illustrations for writing projects AND my philosophy of draw/create/write is being solidified as I read Ms Ray's book. In her book, Ray writes "Teaching into illustrations asks teachers to understand that when children illustrate, they prewrite (or predraw, perhaps), draft, revise, and edit just as they do when they write, and to value this process equally in this parallel content." That is SO TRUE! When children draw and create FIRST, they are learning to be critical thinkers and editors of their own work! Just like we must crawl before we walk, children must draw before they write! Yea! Validation! :)

When most children enter kindergarten, they already have the skills necessary to hold a pencil. Most know the differences between crayons, markers, and pencils and most have held scissors in their hands and know their purpose. (Thank you, Pre-K teachers!) But, what I have found in my 17 years of teaching kindergarten is that most kiddos really have no idea where to start when they want to draw a picture. The ideas in their heads do not always match the ideas that they put on paper. So at the beginning of the school year, I have a discussion with my kiddos about shapes.  We do quite a bit of "shape searching" around the classroom and school grounds. We take clipboards and pencils with us as we begin to look at the world with new eyes. We notice that the trunk of a tree is a rectangle shape and the leaves above it are a cloud shape. We notice that the leaves of a flower are simply a smile and a frown shape touching. We see that the buildings around us are squares and rectangles and triangles.

I know there is discussion between allowing children the freedom to create as they see fit and giving them some guidance as to what steps it takes to draw. I am in the middle ring of these discussions. I think it is important for students to be allowed to show their uniqueness in what they draw and create, but I also believe it is important for children to have some foundational knowledge as to how to simply begin. In my 17 years of teaching kindergarten, I have found that my kiddos KNOW what they want to draw, but do not necessarily know how to get there. Isn't that what happens when we teach them to read? If we did not teach our kiddos foundational reading principals, would they learn to read? If we did not teach the steps to unlocking words, would they pick it up on their own? I have to say that most would struggle with learning to read without our help. I believe the same holds true with drawing.  So just as I give my students tools for learning to read and do math, I give them tools for creation of a picture. I show them the steps that they can use to create a picture.  Must they follow these steps exactly? Absolutely not! But I do encourage them to follow the steps for awhile; especially at the beginning of the year. Once they start seeing that drawing is just using basic shapes and lines, they start creating pictures that are much better than mine! Because I want them to have experience and practice with other tools than a pencil, I encourage my kiddos to draw their shapes upon colored construction paper, cut out the shapes, and then glue onto white paper. They then use their crayons to add detail to their picture. (If I have a student who just wants to draw and color their picture, I allow them to do this! Following the steps by drawing and coloring is always as option in my classroom.) As this experience progresses through the year, we begin the gradual process of adding words to our pictures; first with labeling, then with sentences. This is such a fun process to watch unfold throughout the year! Drawing, cutting, and writing - hurray!

Here are a few of my Draw, Cut, Write packets. The first one is a freebie. I also bundled PETS, FARM, AND FOREST ANIMALS together. Most of my products involve some kind of drawing and creating; these are just the new ones.  Click on the pictures to take you there!

Whew! This was a long post! Thanks for staying with me! :)